# Data
~~~
Crystal structures (computed, ±1.2 kcal/mol per atom)

Ag2UW2O10
Space group P2_1/c (No. 14), 60 atoms in the conventional cell
Cell: a = 8.445 Å, b = 7.496 Å, c = 12.913 Å, β = 95.65 °
U ×4; neighbours 7 O at 1.85–2.45 Å
Ag ×4; neighbours 6 O at 2.33–2.62 Å
Ag ×4; neighbours 6 O at 2.35–2.70 Å
W ×4; neighbours 6 O at 1.74–2.29 Å
W ×4; neighbours 6 O at 1.74–2.25 Å
O ×4; neighbours 2 W at 1.97–1.99 Å, 1 U at 2.45 Å
O ×4; neighbours 1 W at 1.74 Å, 2 Ag at 2.41–2.53 Å
O ×4; neighbours 1 U at 1.85 Å, 3 Ag at 2.46–2.70 Å
O ×4; neighbours 2 W at 1.80–2.25 Å, 1 Ag at 2.33 Å
O ×4; neighbours 1 U at 1.86 Å, 3 Ag at 2.53–2.57 Å
O ×4; neighbours 1 W at 1.98 Å, 2 U at 2.24–2.31 Å
O ×4; neighbours 2 W at 1.80–2.29 Å, 1 Ag at 2.35 Å
O ×4; neighbours 1 W at 2.00 Å, 2 U at 2.25–2.31 Å
O ×4; neighbours 2 W at 1.87–1.89 Å
O ×4; neighbours 1 W at 1.74 Å, 2 Ag at 2.46–2.62 Å
Volume 203.4 Å³ per formula unit, formation energy −735 kcal/mol

LiMg6CrO8
Space group P4/mmm (No. 123), 16 atoms in the conventional cell
Cell: a = 4.126 Å, c = 8.405 Å
Li ×1; neighbours 6 O at 2.06–2.16 Å
Mg ×1; neighbours 6 O at 2.05–2.06 Å
Mg ×1; neighbours 6 O at 2.06–2.20 Å
Mg ×4; neighbours 6 O at 2.06–2.13 Å
Cr ×1; neighbours 6 O at 2.01–2.06 Å
O ×2; neighbours 5 Mg at 2.05–2.06 Å, 1 Li at 2.16 Å
O ×2; neighbours 1 Cr at 2.01 Å, 5 Mg at 2.06–2.20 Å
O ×2; neighbours 2 Li at 2.06 Å, 2 Cr at 2.06 Å, 2 Mg at 2.07 Å
O ×2; neighbours 6 Mg at 2.06–2.13 Å
Volume 143.1 Å³ per formula unit, formation energy −1073 kcal/mol

As4N12S11Cl14
Space group P1 (No. 1), 164 atoms in the conventional cell
Cell: a = 14.226 Å, b = 15.879 Å, c = 16.128 Å, α = 88.64 °, β = 89.40 °, γ = 89.53 °
As: neighbours 3 to 4 Cl at 2.19–2.57 Å
S: neighbours 2 N at 1.46–1.59 Å
N: neighbours 1 to 2 S at 1.46–1.59 Å
Cl: neighbours 0 to 1 As at 2.19–2.57 Å
Volume 910.5 Å³ per formula unit, formation energy 122 kcal/mol

PmB3
Space group P6_3/mmc (No. 194), 8 atoms in the conventional cell
Cell: a = 5.520 Å, c = 3.451 Å
Pm ×2; neighbours 12 B at 2.76–2.82 Å, 8 Pm at 3.45–3.62 Å
B ×6; neighbours 6 B at 1.79–2.01 Å, 4 Pm at 2.76–2.82 Å
Volume 45.5 Å³ per formula unit, formation energy −12 kcal/mol

Pr4Cu19In5
Space group Pm (No. 6), 28 atoms in the conventional cell
Cell: a = 8.360 Å, b = 5.053 Å, c = 10.639 Å, β = 90.06 °
Pr ×1; neighbours 15 Cu at 2.89–3.46 Å, 4 In at 3.30–3.44 Å, 4 Pr at 4.93–5.05 Å
Pr ×1; neighbours 14 Cu at 2.94–3.40 Å, 5 In at 3.28–3.50 Å, 4 Pr at 5.00–5.05 Å
Pr ×1; neighbours 13 Cu at 2.94–3.46 Å, 6 In at 3.31–3.56 Å, 4 Pr at 4.93–5.05 Å
Pr ×1; neighbours 15 Cu at 2.93–3.35 Å, 4 In at 3.32–3.39 Å, 4 Pr at 5.00–5.05 Å
In ×1; neighbours 10 Cu at 2.63–3.04 Å, 4 Pr at 3.30–3.39 Å
In ×1; neighbours 10 Cu at 2.67–3.06 Å, 4 Pr at 3.28–3.32 Å
In ×1; neighbours 8 Cu at 2.62–3.07 Å, 2 In at 2.90 Å, 4 Pr at 3.32–3.56 Å
In ×1; neighbours 10 Cu at 2.67–2.98 Å, 4 Pr at 3.32–3.44 Å
In ×1; neighbours 7 Cu at 2.61–2.71 Å, 2 In at 2.90 Å, 3 Pr at 3.31–3.50 Å
Cu ×1; neighbours 3 Cu at 2.54–2.62 Å, 4 In at 2.67–2.98 Å, 3 Pr at 2.98–3.07 Å
Cu ×1; neighbours 4 Cu at 2.57–3.06 Å, 4 In at 2.63–3.07 Å, 3 Pr at 2.98–3.16 Å
Cu ×1; neighbours 5 Cu at 2.53–3.09 Å, 3 In at 2.67–3.06 Å, 3 Pr at 2.98–3.01 Å
Cu ×1; neighbours 5 Cu at 2.51–3.14 Å, 3 In at 2.62–3.04 Å, 3 Pr at 3.01–3.07 Å
Cu ×2; neighbours 7 Cu at 2.50–2.56 Å, 2 In at 2.80–2.82 Å, 3 Pr at 3.25–3.29 Å
Cu ×2; neighbours 7 Cu at 2.48–2.57 Å, 2 In at 2.80 Å, 3 Pr at 3.23–3.28 Å
Cu ×2; neighbours 6 Cu at 2.47–2.62 Å, 3 In at 2.61–2.87 Å, 3 Pr at 3.20–3.46 Å
~~~

# Task
Keep only the lines further up with "mmm".

# Answer
Space group P4/mmm (No. 123), 16 atoms in the conventional cell